=====
## Average voltages against Li, lowest structures at 0 K (calculated, machine-learned potential, ±0.17 V)

Mn2P3O10: step Mn2P3O10 to LiMn2P3O10; Li per unit of it 0 to 1; voltage against Li metal 4.63 V. Mn2P3O11: step Mn2P3O11 to LiMn2P3O11; Li per unit of it 0 to 1; voltage against Li metal 4.70 V. Mn2P3O12: step LiMn2P3O12 to Li2Mn2P3O12; Li per unit of it 1 to 2; voltage against Li metal 4.72 V. Mn2P3O12: step Li2Mn2P3O12 to Li3Mn2P3O12; Li per unit of it 2 to 3; voltage against Li metal 4.40 V. Mn2P3O12: step Li3Mn2P3O12 to Li5Mn2P3O12; Li per unit of it 3 to 5; voltage against Li metal 3.73 V. Mn2P5O15: step Mn2P5O15 to LiMn2P5O15; Li per unit of it 0 to 1; voltage against Li metal 4.55 V.
=====

Which lines above have "structures" in them? List them unchanged.

## Average voltages against Li, lowest structures at 0 K (calculated, machine-learned potential, ±0.17 V)